She Walks in Beauty

She Walks in Beauty Summary

About the Poem

It was the English Lord Byron who composed this short and well-known lyric (poem) which was first published in the year 1815. It is an outstanding instance of Romanticism. It is said that a remarkable event in the life of Byron inspired this poem; he attended a party on 11th June 1814 in London.

The poet, there saw a woman, Mrs. Anne Beatrix Wilmot among the guests who was the wife of his cousin Sir Robert Wilmot. The unusual or extraordinary beauty of Mrs. Anne Beatrix struck Lord Byron so much. That is why the next morning he wrote this popular poem. In this way:

  • The lyrical poem She Walks in Beauty by Lord Byron is praise as well as a search to capture a sense of the beauty of a particular woman
  • The poet, through the short poem She Walks in Beauty makes a comparison of Mrs. Anne Beatrix Wilmot to a lovely and memorable night with a starry night. Moreover, he also goes on to convey the beauty of this woman as a harmonious meeting “between” darkness as well as light
  • Lord Byron’s lyric She Walks in Beauty, after describing the physical charm and attractiveness, portrays the aforementioned outer beauty as a representative of inner goodness as well as virtue
  • Apart from the above, Issac Nathan set this poem to music as part of the Hebrew Melodies set
She walks in beauty, like the night
Of cloudless climes and starry skies;
And all that’s best of dark and bright
Meet in her aspect and her eyes;
Thus mellowed to that tender light
Which heaven to gaudy day denies.

One shade the more, one ray the less,
Had half impaired the nameless grace
Which waves in every raven tress,
Or softly lightens o’er her face;
Where thoughts serenely sweet express,
How pure, how dear their dwelling-place.

And on that cheek, and o’er that brow,
So soft, so calm, yet eloquent,
The smiles that win, the tints that glow,
But tell of days in goodness spent,
A mind at peace with all below,
A heart whose love is innocent!

She Walks in Beauty Summary

The speaker of the poem She Walks in Beauty starts it with a comparison of a beautiful woman; she is walking in a clear night sky full of bright stars. finest light, as well as darkness, come together in harmony of this woman means Mrs. Anne Beatrix Wilmot; especially within her eyes.

The aforementioned (I) Gentle, as well as (II) Delicate play of light is heavenly. In fact, heaven generally does not accept (means, refuses) to grant this supernatural light to that daytime that is showy.

The speaker in the second stanza of the lyric She Walks in Beauty says that (I) a touch more shade, or even (II) a ray of light would have very much diminished the charm and beauty of this woman.

It is not easy (means, hard) to put into words, it shows itself in every strand of her hair as well as falls on her face in a gentle way/manner. Moreover, (I) the sweet, (II) angelic emotions of the woman play out on her face. They reveal how (I) pure, as well as (II) precious she is.

The speaker, in the last stanza of Lord Byron’s She, Walks in Beauty as well, describes the physical charm (qualities) of Mrs. Anne Beatrix Wilmot. He says that on her cheek & forehead, softly as well as calmly (but, noticeable) appear: (I) winning smiles, as well as (II) a skin tone that is glowing. As far as the above-mentioned features are concerned; they reveal that this woman:

  • The spends or passes her days virtuously
  • Possesses a peaceful mind
  • Has a heart that is innocent and loving

She Walks in Beauty Major Themes

Lord Byron incorporates (I) Beauty, as well as (II) Harmony of Mind & Body as the main themes of his poem She Walks in Beauty. This Romantic poet narrates as well as compares beauty with different phrases like “tender light” as he creates nice imagery for (a) the charming features of the woman, (b) the eloquence of speech, as well as (c) purity of love. Moreover, he also focuses on beauty with classical diction and shows his belief that it lies within as well as the body only projects it.

In addition, the balance between light as well as dark is a clear indication that the perfection of that beauty where even a slight change has the ability of damaging prettiness. So, it easily can be said that the strand of (I) Beauty, as well as (II) Harmony runs throughout this lyrical poem of Lord Byron.

She Walks in Beauty Structure and Form

Lord Byron’s poem She Walks in Beauty comprises just three stanzas of six lines each. As far as the aforementioned poetic form is concerned; the poets mostly use it for hymns; that is why it is associated with: (I) Simplicity, and (II) Chasteness. Here, it is notable that though this literary piece is (in fact) itself a love poem, it does not actually refer to passionate or sexual love. This lyrical poem of Byron comes composed in iambic tetrameter and with a rhyme scheme of ABABAB. 

The awe of the speaker in She Walks in Beauty by Lord Byron, at the charming appearance of the woman comes across as just that: the awe that a(ny) person would feel for (I) a marvelous or lovely painting, or (II) a picture of nature. It is a particularly unusual/uncommon choice coming from the young Romantic poet, provided that he was mostly known for his lascivious affairs.

u003cstrongu003eQues:u003c/strongu003e How does Lord Byron describe the beauty of the woman in his poem entitled u003cemu003eShe Walks in Beautyu003c/emu003e ?

u003cstrongu003eAns:u003c/strongu003e The poet describes this woman as beautiful: u003cstrongu003e(I) u003c/strongu003eon the Inside; as well as u003cstrongu003e(II)u003c/strongu003e Out. According to him, she is more inlight with darkness in comparison to the gaudy light. Moreover, hair is dark as well as her eyes are as bright as the shining stars.

u003cstrongu003eQues:u003c/strongu003e What are the symbols of the lyric u003cemu003eShe Walks in Beautyu003c/emu003e by Lord Byron?

u003cstrongu003eAns:u003c/strongu003e The major/main symbols in Byron’s popular poem u003cemu003eShe Walks in Beauty u003c/emu003eare the symbols of: u003cstrongu003e(I)u003c/strongu003e Light, as well as u003cstrongu003e(II)u003c/strongu003e Dark. Its speaker, throughout this short lyrical poem, draws on the symbolic connotations of the two above-mentioned things in order to evoke the woman’s beauty described.

u003cstrongu003eQues:u003c/strongu003e What literary devices does Lord Byron use in his u003cemu003eShe Walks in Beautyu003c/emu003e?

u003cstrongu003eAns:u003c/strongu003e Byron uses many literary devices in his poem u003cemu003eShe Walks in Beautyu003c/emu003e; some of them are u003cstrongu003e(I)u003c/strongu003e Metaphorical, u003cstrongu003e(II)u003c/strongu003e Simile, u003cstrongu003e(III)u003c/strongu003e Paradox, u003cstrongu003e(IV)u003c/strongu003e Personification, as well as u003cstrongu003e(V)u003c/strongu003e Visual imagery.

Which lines further down have "c1cccc" in them? List them unchanged.

~~~
Bond dissociation enthalpy by substituent, computed (isolated molecules, 298.15 K, from a machine-learned potential, ±1.8 kJ/mol)

substituent	molecule	product	bond dissociation enthalpy (kJ/mol)
H	bromobenzene (Brc1ccccc1)	Brc1[c]cccc1 + [H]	477.1
isopropyl	CC(C)c1cccc(Br)c1	CC(C)c1cc[c]c(Br)c1 + [H]	478.2
methyl	Cc1cccc(Br)c1	Cc1cc[c]c(Br)c1 + [H]	478.4
carboxymethyl	O=C(O)Cc1cccc(Br)c1	O=C(O)Cc1cc[c]c(Br)c1 + [H]	478.4
methylsulfonyl	CS(=O)(=O)c1cccc(Br)c1	CS(=O)(=O)c1cc[c]c(Br)c1 + [H]	478.4
vinyl	C=Cc1cccc(Br)c1	C=Cc1cc[c]c(Br)c1 + [H]	478.6
cyclopropyl	Brc1cccc(C2CC2)c1	Brc1[c]ccc(C2CC2)c1 + [H]	478.9
cyano	N#Cc1cccc(Br)c1	N#Cc1cc[c]c(Br)c1 + [H]	478.9

substituent	molecule	product	bond dissociation enthalpy (kJ/mol)
4-nitrophenyl	CSCCC(Br)c1ccc([N+](=O)[O-])cc1	CS[CH]CC(Br)c1ccc([N+](=O)[O-])cc1 + [H]	386.9
benzyl	CSCCC(Br)Cc1ccccc1	CS[CH]CC(Br)Cc1ccccc1 + [H]	387.4
4-fluorophenyl	CSCCC(Br)c1ccc(F)cc1	CS[CH]CC(Br)c1ccc(F)cc1 + [H]	387.5
H	CSCCCBr	CS[CH]CCBr + [H]	387.8
methyl	CSCCC(C)Br	CS[CH]CC(C)Br + [H]	388.1
2-thienyl	CSCCC(Br)c1cccs1	CS[CH]CC(Br)c1cccs1 + [H]	390.3


Computed conformers (isolated molecules, atoms numbered as in the SMILES, hydrogens last, from a machine-learned potential, ±0.004 eV):

**COC(=O)[C@]12CCCS[C@H]1CCC2**

conformer	shape	relative energy (eV)
1	C1-O2-C3-O4 -1°; O2-C3-C5-C6 -17°; C3 on C5 axial; C13 on C5 equatorial; C11 on C10 axial	0.000
2	C1-O2-C3-O4 1°; O2-C3-C5-C6 69°; C3 on C5 equatorial; C13 on C5 axial; C11 on C10 equatorial	0.016
3	C1-O2-C3-O4 -1°; O2-C3-C5-C6 -73°; C3 on C5 equatorial; C13 on C5 axial; C11 on C10 equatorial	0.033
4	C1-O2-C3-O4 0°; O2-C3-C5-C6 -102°; C3 on C5 equatorial; C13 on C5 axial; C11 on C10 equatorial	0.039

**COC(=O)[C@]12CCCS[C@@H]1CCC2**

conformer	shape	relative energy (eV)
1	C1-O2-C3-O4 4°; O2-C3-C5-C6 167°; C3 on C5 axial; C13 on C5 equatorial; C11 on C10 equatorial	0.000
2	C1-O2-C3-O4 0°; O2-C3-C5-C6 -26°; C3 on C5 axial; C13 on C5 equatorial; C11 on C10 equatorial	0.012

**COC(=O)[C@]12CCN(C(C)(C)C)[C@H]1C[C@H](C)S2**

conformer	shape	relative energy (eV)
1	C1-O2-C3-O4 4°; O2-C3-C5-C6 -50°; C7-N8-C9-C10 179°	0.000
2	C1-O2-C3-O4 3°; O2-C3-C5-C6 -46°; C7-N8-C9-C10 174°	0.012
3	C1-O2-C3-O4 -2°; O2-C3-C5-C6 161°; C7-N8-C9-C10 -67°	0.030
4	C1-O2-C3-O4 -4°; O2-C3-C5-C6 152°; C7-N8-C9-C10 62°	0.044
5	C1-O2-C3-O4 3°; O2-C3-C5-C6 -46°; C7-N8-C9-C10 -62°	0.091

**COC(=O)[C@]12CCN(C(C)(C)C)[C@H]1C[C@@H](C)S2**

conformer	shape	relative energy (eV)
1	C1-O2-C3-O4 3°; O2-C3-C5-C6 -47°; C7-N8-C9-C10 -65°	0.000
2	C1-O2-C3-O4 -3°; O2-C3-C5-C6 161°; C7-N8-C9-C10 -67°	0.013
3	C1-O2-C3-O4 3°; O2-C3-C5-C6 -41°; C7-N8-C9-C10 -65°	0.076
4	C1-O2-C3-O4 -4°; O2-C3-C5-C6 164°; C7-N8-C9-C10 58°	0.096

**COC(=O)[C@]12CCN(C(C)(C)C)[C@@H]1C[C@@H](C)S2**

conformer	shape	relative energy (eV)
1	C1-O2-C3-O4 -2°; O2-C3-C5-C6 -10°; C7-N8-C9-C10 -165°	0.000
2	C1-O2-C3-O4 -3°; O2-C3-C5-C6 -6°; C7-N8-C9-C10 -164°	0.001
3	C1-O2-C3-O4 1°; O2-C3-C5-C6 169°; C7-N8-C9-C10 73°	0.002

**COC(=O)[C@]12CCN[C@H]1[C@H](Br)N[C@H](C#N)C2**

conformer	shape	relative energy (eV)
1	C1-O2-C3-O4 2°; O2-C3-C5-C6 -104°	0.000
2	C1-O2-C3-O4 2°; O2-C3-C5-C6 163°; C3 on C5 equatorial; C6 on C5 axial; N8 on C9 equatorial; Br11 on C10 equatorial; C14 on C13 equatorial	0.081
3	C1-O2-C3-O4 -3°; O2-C3-C5-C6 -9°; C3 on C5 equatorial; C6 on C5 axial; N8 on C9 equatorial; Br11 on C10 equatorial; C14 on C13 equatorial	0.124
~~~

H	bromobenzene (Brc1ccccc1)	Brc1[c]cccc1 + [H]	477.1
isopropyl	CC(C)c1cccc(Br)c1	CC(C)c1cc[c]c(Br)c1 + [H]	478.2
methyl	Cc1cccc(Br)c1	Cc1cc[c]c(Br)c1 + [H]	478.4
carboxymethyl	O=C(O)Cc1cccc(Br)c1	O=C(O)Cc1cc[c]c(Br)c1 + [H]	478.4
methylsulfonyl	CS(=O)(=O)c1cccc(Br)c1	CS(=O)(=O)c1cc[c]c(Br)c1 + [H]	478.4
vinyl	C=Cc1cccc(Br)c1	C=Cc1cc[c]c(Br)c1 + [H]	478.6
cyclopropyl	Brc1cccc(C2CC2)c1	Brc1[c]ccc(C2CC2)c1 + [H]	478.9
cyano	N#Cc1cccc(Br)c1	N#Cc1cc[c]c(Br)c1 + [H]	478.9
benzyl	CSCCC(Br)Cc1ccccc1	CS[CH]CC(Br)Cc1ccccc1 + [H]	387.4